~~~
Conformers, computed (gas phase, atoms numbered as in the SMILES, hydrogens last, ±0.004 eV):

CCO[C@@]12CCC[C@@H](/N=N/[C@H]3OCCC[C@@H]3C(C)(C)C)[C@@H]1CCC2:

conformer  shape                                                                                                                                                                                                           ΔE (eV)
1          C1-C2-O3-C4 174°; C2-O3-C4-C5 179°; C7-C8-N9-N10 -167°; N9-N10-C11-O12 135°; C15-C16-C17-C18 157°; O3 on C4 axial; C24 on C4 equatorial; N9 on C8 axial; C22 on C21 axial; N10 on C11 axial; C17 on C16 axial   0.000
2          C1-C2-O3-C4 -176°; C2-O3-C4-C5 64°; C7-C8-N9-N10 -129°; N9-N10-C11-O12 -7°; C15-C16-C17-C18 -174°                                                                                                               0.036
3          C1-C2-O3-C4 -121°; C2-O3-C4-C5 -180°; C7-C8-N9-N10 -165°; N9-N10-C11-O12 140°; C15-C16-C17-C18 60°; O3 on C4 axial; C24 on C4 equatorial; N9 on C8 axial; C22 on C21 axial; N10 on C11 axial; C17 on C16 axial  0.082
4          C1-C2-O3-C4 68°; C2-O3-C4-C5 -90°; C7-C8-N9-N10 -121°; N9-N10-C11-O12 111°; C15-C16-C17-C18 68°                                                                                                                 0.086
5          C1-C2-O3-C4 69°; C2-O3-C4-C5 44°; C7-C8-N9-N10 -162°; N9-N10-C11-O12 152°; C15-C16-C17-C18 176°; O3 on C4 axial; C24 on C4 equatorial; N9 on C8 axial; C22 on C21 axial; N10 on C11 axial; C17 on C16 axial     0.152

CCO/C=C\C(F)F:

conformer  shape                                                   ΔE (eV)
1          C1-C2-O3-C4 180°; C2-O3-C4-C5 -177°; C4-C5-C6-F7 -123°  0.000
2          C1-C2-O3-C4 -76°; C2-O3-C4-C5 166°; C4-C5-C6-F7 -124°   0.008

-----

Computed geometry (gas phase, Å, at the energy minimum)

41
C15H19F3N2OS
C 1.076 1.388 0.378
O 3.699 0.098 -1.916
H 1.689 -1.488 -2.184
C 1.337 0.622 -2.013
C 1.353 -1.050 -0.115
C -3.055 -1.045 3.158
C -0.263 -1.837 -4.572
H 2.157 1.515 0.509
H 2.437 -0.994 0.015
H 0.659 1.525 3.104
F -0.453 -3.137 -4.371
S -0.678 -1.324 -1.846
N 1.031 -0.379 2.178
H -1.504 2.393 3.481
C 2.820 0.900 -2.109
C 0.691 -0.030 0.804
H -3.539 -2.009 3.065
C -3.288 1.198 3.432
H -0.396 -0.124 0.714
N -3.870 0.003 3.319
C -1.671 -0.953 3.108
H -1.062 -1.834 2.962
F -0.677 -1.556 -5.816
H 2.037 -0.385 2.291
H 0.586 2.125 1.016
C -1.073 0.299 3.230
H 1.042 -2.054 0.176
C 1.060 -0.821 -1.600
C -1.004 -0.976 -3.578
C 0.426 0.458 3.203
H 0.970 0.803 -3.030
H -0.818 0.065 -3.834
H -2.067 -1.168 -3.715
H -0.399 1.572 -1.178
H 3.065 1.944 -2.387
C 0.686 1.643 -1.075
H 0.971 2.652 -1.378
F 1.059 -1.611 -4.541
C -1.911 1.395 3.391
H -3.955 2.042 3.557
H 0.829 0.135 4.165

Structure: O=C[C@@H]1CC[C@H](NCc2ccncc2)C[C@H]1SCC(F)(F)F

32
C10H11F3N4O4
C -0.645 3.099 -3.080
O 2.333 -2.182 4.933
N 1.344 -2.068 2.780
H -2.606 1.138 -0.021
C -1.818 1.350 -0.743
O -0.981 3.990 -2.340
H 0.829 1.350 -1.457
H -3.016 0.694 -2.410
H 0.989 -0.384 -1.752
C 1.708 -1.548 3.925
N 0.822 0.102 2.959
C -0.830 0.206 -0.771
N 1.407 -0.236 4.067
N 0.790 -0.997 2.204
F 1.501 -4.228 4.640
H -0.773 -0.296 -3.484
C 0.240 -1.060 0.879
H -3.074 2.428 -2.115
O -0.276 0.108 0.573
O 0.289 -2.061 0.235
C -2.413 1.563 -2.134
C -1.334 1.759 -3.193
F 3.206 -3.890 5.901
H 0.223 3.231 -3.755
C -0.296 0.632 -3.163
C 0.289 0.450 -1.765
H -1.793 1.767 -4.189
F 3.404 -3.752 3.766
H -1.328 -0.739 -0.990
H -1.304 2.254 -0.415
H 0.505 0.836 -3.877
C 2.604 -3.517 4.792
~~~

Starting at the line with "C4-C5-C6-F7 -123°", write out the rest of the lines further up.

1          C1-C2-O3-C4 180°; C2-O3-C4-C5 -177°; C4-C5-C6-F7 -123°  0.000
2          C1-C2-O3-C4 -76°; C2-O3-C4-C5 166°; C4-C5-C6-F7 -124°   0.008

-----

Computed geometry (gas phase, Å, at the energy minimum)

41
C15H19F3N2OS
C 1.076 1.388 0.378
O 3.699 0.098 -1.916
H 1.689 -1.488 -2.184
C 1.337 0.622 -2.013
C 1.353 -1.050 -0.115
C -3.055 -1.045 3.158
C -0.263 -1.837 -4.572
H 2.157 1.515 0.509
H 2.437 -0.994 0.015
H 0.659 1.525 3.104
F -0.453 -3.137 -4.371
S -0.678 -1.324 -1.846
N 1.031 -0.379 2.178
H -1.504 2.393 3.481
C 2.820 0.900 -2.109
C 0.691 -0.030 0.804
H -3.539 -2.009 3.065
C -3.288 1.198 3.432
H -0.396 -0.124 0.714
N -3.870 0.003 3.319
C -1.671 -0.953 3.108
H -1.062 -1.834 2.962
F -0.677 -1.556 -5.816
H 2.037 -0.385 2.291
H 0.586 2.125 1.016
C -1.073 0.299 3.230
H 1.042 -2.054 0.176
C 1.060 -0.821 -1.600
C -1.004 -0.976 -3.578
C 0.426 0.458 3.203
H 0.970 0.803 -3.030
H -0.818 0.065 -3.834
H -2.067 -1.168 -3.715
H -0.399 1.572 -1.178
H 3.065 1.944 -2.387
C 0.686 1.643 -1.075
H 0.971 2.652 -1.378
F 1.059 -1.611 -4.541
C -1.911 1.395 3.391
H -3.955 2.042 3.557
H 0.829 0.135 4.165

Structure: O=C[C@@H]1CC[C@H](NCc2ccncc2)C[C@H]1SCC(F)(F)F

32
C10H11F3N4O4
C -0.645 3.099 -3.080
O 2.333 -2.182 4.933
N 1.344 -2.068 2.780
H -2.606 1.138 -0.021
C -1.818 1.350 -0.743
O -0.981 3.990 -2.340
H 0.829 1.350 -1.457
H -3.016 0.694 -2.410
H 0.989 -0.384 -1.752
C 1.708 -1.548 3.925
N 0.822 0.102 2.959
C -0.830 0.206 -0.771
N 1.407 -0.236 4.067
N 0.790 -0.997 2.204
F 1.501 -4.228 4.640
H -0.773 -0.296 -3.484
C 0.240 -1.060 0.879
H -3.074 2.428 -2.115
O -0.276 0.108 0.573
O 0.289 -2.061 0.235
C -2.413 1.563 -2.134
C -1.334 1.759 -3.193
F 3.206 -3.890 5.901
H 0.223 3.231 -3.755
C -0.296 0.632 -3.163
C 0.289 0.450 -1.765
H -1.793 1.767 -4.189
F 3.404 -3.752 3.766
H -1.328 -0.739 -0.990
H -1.304 2.254 -0.415
H 0.505 0.836 -3.877
C 2.604 -3.517 4.792

Texas Judge Mike Schneider ordered sanctions against Child Protective Services in 2018, forcing the state to come up with new training for its workers and pay more than $127,000 for wrongfully removing a couple’s children and allegedly lying to the court about it. Story. Photo source.
by Brian Shilhavy
Editor, Health Impact News
A new bill submitted in the Texas state Legislature by state Representative Gene Wu of Houston would require Child Protective Services (CPS) to increase accountability and prevent social workers from altering case records.
What does this say about the current moral status of social workers in CPS when a law has to be passed to stop them from lying and falsifying records?
One of the cases that was the motivation for this Texas bill is a case from 2018 that we reported here at Health Impact News where a family court judge ordered CPS to immediately return two children, a 5-month-old baby boy and 2-year-old little girl, to their family and have no more contact with them since they were removed from their home without a warrant and under false allegations. See:
In Unprecedented Move Texas Judge Orders CPS to Have No Contact with 2 Children Removed without Warrant – Social Worker Pleads 5th in Court
Later, Judge Mike Schneider took the unprecedented action to sanction CPS $127,000 for wrongfully removing the couple’s children and lying to the court about it. See:
Texas Judge Sanctions CPS $127K for Wrongfully Taking Couple’s Children and Lying to the Court
Representative Wu who authored the bill told the Houston Chronicle:
“We’re talking about taking children away from families, breaking up families — we need to have the utmost transparency. We want there to be integrity in the reporting system.”
According to the Chronicle:
The bill would require the department to track who makes every entry in a case and when, and it would require that the electronic records system prohibit users from modifying or deleting information.
Instead, users would be able to add updates and revisions without fully removing prior notes.
Time to Pierce the Veil of “Qualified Immunity” for Social Workers?
Laws based on the U.S. Constitution’s 4th Amendment are very clear about the need to have a judge issue a warrant before entering a person’s home.
In most states, “exigent circumstances” need to be present to enter a home without a warrant. In family law, this usually means the child’s life must be in imminent danger during the time it would take to go to a judge to issue a warrant.
The circuit courts have consistently ruled against law enforcement officers who violate the 4th Amendment and remove children from a home simply based on a social worker’s claim.
However, many states have something called “qualified immunity” for CPS social workers which can prevent them from being prosecuted under the 4th Amendment. The apparent justification for such immunity appears to be that when a child is in danger, it is believed to be better to err on the side of caution.
This kind of thinking, however, does not take into account the emotional trauma children go through in being separated from their families, nor does it consider the horrific rates of abuse in foster care today.
A couple of court cases in recent years, however, may signal that courts are beginning to reject these “qualified immunity” exemptions for CPS social workers, by ruling that social workers are not above the law and do not have the right to violate the Constitution.
In October 2016, Child Protective Services attorneys in Orange County California tried to argue to the 9th Circuit of Appeals that it was acceptable for social workers to lie about parents in order to take their children.
The 9th Circuit judges did not buy the argument, and ruled against the social worker.
The 9th Circuit video tapes most of their cases, and you can watch the incredible 23 minute video of the defense attorney trying to argue that a social worker has the right to lie:
Judges Reject Claim That Social Workers Didn’t Know Lying In Court to Remove Children Was Wrong
In a 2018 case before the U.S. 9th Circuit Court of Appeals which may have set legal precedence for parents to sue social workers and pierce through the veil of “Qualified Immunity,” the court ruled in favor of Arizona parents who had their 3 children removed from their home simply because they had taken photos of them after a bath when they were laying on a towel naked.
They went to develop the photos at a Walmart, and an employee reported them to the police who were called in to investigate.
Police and social workers removed the children without a warrant. The parents sued, and won a settlement against the police, but the case against the social worker went all the way to the 9th Circuit Court of Appeals.
The 3-judge panel stated:
As this court has stated repeatedly, families have a “well-elaborated constitutional right to live together without governmental interference.”
Wallis v. Spencer, 202 F.3d 1126, 1136 (9th Cir. 2000); accord Kirkpatrick v. Cty. of Washoe, 843 F.3d 784, 789 (9th Cir. 2016) (en banc); Burke v. Cty. of Alameda, 586 F.3d 725, 731 (9th Cir. 2009); Rogers v. Cty. of San Joaquin, 487 F.3d 1288, 1294 (9th Cir. 2007); Mabe v. San Bernardino Cty., 237 F.3d 1101, 1107 (9th Cir. 2001); Ram v. Rubin, 118 F.3d 1306, 1310 (9th Cir. 1997).
Judge Marsha S. Berzon in her concurring opinion addressed the issue of traumatizing children by removing them from their home:
I concur in the per curiam opinion in full. I write separately to emphasize why it is essential that the courts scrupulously guard a child’s constitutional right to remain at home absent a court order or true exigency.
Taking a child from his or her home, family, and community constitutes a separate trauma, in and of itself. Our cases so recognize, and so ordinarily permit that trauma to occur only after a court determination that the alternative is worse.
The court ruled against the social worker’s “qualified immunity:”
Viewing the facts in the light most favorable to the Demarees, the social workers did not have reasonable cause to believe the children were at risk of serious bodily harm or molestation.
Pederson and Van Ness did not represent that the Demaree children might “again be beaten or molested,” Rogers, 487 F.3d at 1294, if left in their home—the children were never beaten or molested in the first place.
The 9th circuit was very thorough in their opinion regarding the 4th and 14th Amendments and how social workers cannot violate the Constitution even if state laws offer “qualified immunity.” They quoted many other cases as precedent:
In 2007, the year before the events in this case took place, Rogers held that a social worker violated a family’s clearly established federal rights by removing children with no warrant because of reports that a three-year-old and five-year old “were not toilet-trained, were locked in their rooms at night and in a room at their parents’ business during the day, were not receiving medical or dental care, that [one] had lost his teeth due to bottle rot, that [the other] was still being fed with a bottle, that their home was dirty and maggot-infested, and that there were unsecured guns in the home.” Rogers, 487 F.3d at 1291.
The social worker in that case “could have obtained a warrant within hours,” and “[t]here [was] no indication in the record that so short a delay could have resulted in a significant worsening of the children’s physical conditions or an increase in the prospects of long-term harm.”
Id. at 1295. One child’s “‘pain’ was not so serious that he ceased to be ‘playful’ and ‘alert,’” the physical risk the children faced from being locked in a room for the time it would take to obtain a warrant was “very low,” and “the mess in the Rogers living quarters . . . was a chronic, ongoing problem.”
Even in the face of this significant accumulation of neglect and bodily harm, which all parties agreed had resulted in bodily injury to the small children, we held that there was no reasonable cause to believe an exigency supported the children’s warrantless removal. Id. at 1296. We concluded that their removal therefore violated their clearly established rights. Id.
The judges applied this to the Demaree case:
Here, there had been no actual or threatened physical harm to or physical sexual abuse of the Demarees’ children before they were taken from their home. So the likelihood that they would suffer such abuse in the days it would take to get a warrant was necessarily less than the likelihood of future physical injury to the Rogers’ children in the hours it would take to get a warrant.
The judges then brought up another case ruling against social workers violating parental rights:
Similarly, in Mabe v. San Bernardino Cty., 237 F.3d 1101, 1109 (9th Cir. 2001), viewing the facts in the light most favorable to the plaintiff family, we held that a jury could have found that a defendant social worker violated a mother’s clearly established constitutional rights by removing her teenage daughter from her home without a warrant.
We were unpersuaded that the sexual abuse allegations were exigent as a matter of law, even though the teenager’s stepfather sexually abused her by “touch[ing] her breasts and crotch area through her clothing at night in her bedroom . . . every other night for . . . two or three months.” Id. at 1104–05.
We reasoned that, “[a]lthough the conduct by the stepfather was clearly inappropriate, it did not involve violence or penetration and the only time it had taken place was at night when MD was in her bedroom.
Assuming that [the worker] could obtain a warrant the same day . . . , it is difficult to understand how the further delay of a few hours necessary to obtain the warrant would have put MD in imminent danger of serious physical injury.” Id. at 1108 (internal footnote omitted).
That conclusion was further underscored by the fact that the social worker “opted to leave MD in the residence after interviewing MD and Mabe about the alleged molestation.”11 Id.
Despite quite serious allegations of physical sexual assault and bodily injury in Mabe, we were unwilling to hold as a matter of law that there was reasonable cause to believe there would be “imminent danger of future harm” within the time it would take to get a warrant. Id.
We held, instead, that “a reasonable jury could conclude that [the mother’s] constitutional rights were violated,” id. at 1109.
We do the same here.
The judges then cited one other previous case from the 10th circuit that was similar to the Demaree case where “immunity” did not apply to the unconstitutional actions of social workers:
We note that at least one other federal court of appeal has dealt with facts similar to those before us. In Malik v. Arapahoe Cty. Dep’t of Soc. Servs., 191 F.3d 1306, 1309 (10th Cir. 1999), the Tenth Circuit held that, viewing the facts in the light most favorable to the Maliks, a police officer and social worker could have violated Ms. Malik’s and her four-year-old daughter’s clearly established constitutional rights.
The defendants had removed the daughter on the authority of a court order obtained through misrepresentation several weeks after they had discovered a set of ten photographs portraying the daughter partially clothed, “some with full frontal genital exposure.” Id.13
The daughter’s uncle, an artist, had taken the photos five months earlier, and the mother had sent the photos to be processed; as here, the photo processing center called the police. Id.
The Tenth Circuit held that the defendants were not entitled to qualified immunity. Id. at 1315. That “conclusion hinge[d] upon the district court’s finding that ‘[d]efendants acknowledged [the daughter] was in no imminent danger at the time they sought the order and the facts suggest[ed] [the warrant] was secured only through distortion, misrepresentation and omission.’” Id. at 1315 n.5.
In the absence of imminent danger that the daughter would be the subject of more photographs—even if the sexual exploitation inherent in the existing ones would have justified removal—the government could not remove the daughter without a legitimate judicial order.
Clearly established law, said the Tenth Circuit, compelled that conclusion.
So this 9th Circuit ruling makes it very clear that social workers are not above the law, and cannot hide behind State “immunity” laws.
Unless the child is in immediate danger of suffering severe “bodily harm” during the time it takes to obtain a warrant from a judge, they must go through the proper legal channels and obtain a warrant first, before removing the child.
When evaluating qualified immunity claims, “[w]e do not require a case directly on point, but existing precedent must have placed the statutory or constitutional question beyond debate.” Ashcroft v. al-Kidd, 563 U.S. 731, 741 (2011).
It is “beyond debate,” id., that existing Ninth Circuit precedent establishes that children can only be taken from home without a warrant to protect them from imminent physical injury or molestation in the period before a warrant could be obtained. See Mabe, 237 F.3d at 1108–09.
The clearly established case law requires articulable, imminent, and serious physical injury or physical abuse to children to justify removing them from their parents’ home without a judicial order.
There was no such injury identified here.
9th Circuit Court Upholds Parents’ Constitutional Rights: Rules Against Arizona Social Workers Removing Children without a Warrant
If social workers across the U.S. followed the law and the proper legal channels, we would have far fewer medical kidnapping cases to report on here at Health Impact News.